Think of Vikunja like the notebook you have with all your things to keep track of.

But with superpowers.

Stay organized

Organize all of your tasks in projects. Create subprojects organize everything hierarchical and keep related stuff grouped together.

Collaborate with peers

Vikunja lets you easily share a project with another user or a whole team! Assignments show who's working on what.

Use it how you need it

You can view your tasks in the classic list view - or in a Gantt Chart, or Table view, or Kanban Board. Whatever you need!

Open Source

Vikunja is openly licensed under the AGPLv3. You can contribute in multiple ways, even if you're not a developer! It already helps a lot when you use Vikunja and report features you'd like or bugs you find. And if you are a developer and know your way around Go or Vue.js, any help is appreciated.

Vikunja Task Overview

Built for speed.

We built Vikunja with speed in mind - every interaction takes less than 100ms. No more loading spinners.
Because a productive tool should not get in your way.

The image shows a minimalist task management interface with a numbered header, breadcrumb navigation, description field, and an embedded colorful abstract image.


Tasks are not only simple tasks. You can let Vikunja remind you of tasks when they're due. Never miss an important deadline again!

Remember that thing you have to do every week but can't get the hang on? You can set tasks to repeat in a time interval, letting Vikunja remind you of important weekly or monthly tasks.

Vikunja also lets you split a task in multiple subtasks for easy progress tracking and more satisfaction when crossing them off the list!

Quick Add Magic

Add a task with a due date, labels, assignees and more without having to edit it afterwards?
Vikunja's Quick Add Magic lets you do just that! Simply create a task mentioning a date, and it will add it as a due date. Or use one of the special keywords to automatically add labels, assignees and more.

____________
Calculated geometry (isolated molecules, Å, at the energy minimum)

21
C9H11Cl
H -2.697 -0.187 2.265
H 2.752 -1.120 -1.392
C -0.509 -0.326 2.662
C 1.808 -0.609 -1.255
H 0.269 0.343 3.000
H 1.995 -0.525 0.825
C -1.751 0.295 2.078
H -1.791 1.374 2.030
C 0.093 0.424 0.242
H -1.059 -1.361 0.791
H -0.850 0.648 -3.103
H -1.610 1.250 -0.889
C -0.763 -0.398 1.186
H -0.619 -1.228 3.245
C 1.389 -0.270 -0.036
H 0.862 -1.214 -3.072
C -0.662 0.740 -1.012
C -0.253 0.404 -2.235
H 0.311 1.367 0.761
Cl 2.055 0.704 -3.602
C 1.028 -0.310 -2.488
SMILES: Cl[C@@H]1C=C[C@@H](C2CC2)C=C1

46
C15H28N2O
H -2.934 2.156 -0.361
C 2.489 -0.353 0.741
H 2.500 -1.157 1.482
H 1.268 -3.124 -3.224
H -1.201 4.509 0.480
H 3.439 0.076 -1.140
N -0.830 1.905 -0.159
H 1.100 0.753 -0.419
H 1.350 -0.836 -2.295
H -1.025 1.917 3.206
H -3.089 2.757 2.114
C -2.088 3.880 0.582
C -2.152 3.309 1.992
H -2.154 4.106 2.737
C -0.107 -0.608 2.381
C -0.971 2.375 2.218
H -0.845 1.155 -0.841
C -1.477 -2.132 -1.390
O -0.845 -1.001 -0.812
C -2.002 2.742 -0.418
H 0.462 -2.141 0.291
H -1.917 3.126 -1.434
H 2.877 0.540 1.231
C 1.346 -1.692 -1.608
C -0.903 1.282 1.154
H -1.504 -2.944 -0.651
H 3.384 -2.240 -2.027
H -1.248 -3.479 -3.043
C -0.752 -2.594 -2.641
H 0.761 -1.206 2.648
H 2.777 -2.831 -0.489
H -0.034 2.931 2.161
H 4.376 -0.979 -0.097
C 0.709 -2.882 -2.318
N 0.261 0.425 1.430
H -0.819 -1.807 -3.395
H -0.893 -1.278 2.002
H -0.478 -0.149 3.296
H -2.500 -1.831 -1.606
H -2.963 4.495 0.367
H -1.822 0.664 1.222
C 2.775 -1.966 -1.162
C 0.490 -1.291 -0.411
C 3.364 -0.761 -0.440
C 1.052 -0.063 0.303
H 0.771 -3.756 -1.661
SMILES: CN([C@H]1CCCCN1)[C@H]1CCC[C@H]2CCCO[C@@H]21

46
C15H28N2O
H -0.066 -2.314 2.661
C 1.943 2.368 -1.533
C 1.153 3.489 -0.869
C 1.210 3.336 0.641
H 3.347 0.017 -1.311
H -2.854 0.506 -1.197
H 2.433 -2.292 -1.378
H 1.848 2.413 -2.620
H 0.092 -0.807 3.578
H -4.433 -1.340 -1.493
C 1.946 -1.458 0.545
H -2.059 -1.867 -1.864
H -1.485 -1.290 2.956
H -2.836 -3.262 -1.136
H 3.009 -1.383 0.798
H 0.802 -1.665 -1.287
H 2.242 3.480 0.989
C 1.832 -1.473 -0.978
C 2.294 -0.145 -1.566
H 3.007 2.484 -1.300
N -0.197 -0.484 1.545
C -0.419 -1.275 2.738
C 1.210 -0.292 1.237
H 0.109 3.446 -1.188
N -2.373 0.016 0.819
C -3.307 0.053 -0.299
H 2.597 1.228 0.755
H -1.980 -2.594 1.099
H -0.639 -2.748 -0.035
O 0.748 2.063 1.056
H -2.090 0.951 1.087
H 0.576 4.066 1.141
H -4.292 -1.774 0.212
H 0.429 0.887 -1.323
H 1.595 -2.399 0.973
C -1.532 -2.166 0.200
H 2.232 -0.159 -2.656
H 1.545 4.468 -1.152
H -4.163 0.667 -0.019
H 1.666 -0.179 2.224
C -2.536 -2.230 -0.947
C 1.539 1.025 0.511
H -0.714 -0.308 -0.437
C -3.750 -1.360 -0.641
C 1.471 1.013 -1.017
C -1.151 -0.712 0.482
SMILES: CN([C@H]1CCCCN1)[C@H]1CCC[C@@H]2CCCO[C@H]21

38
C13H19NO5
H 3.739 -2.299 -0.522
C -0.304 0.852 -0.233
N 2.370 -0.727 -0.753
C 3.661 -1.236 -0.303
O -1.654 1.101 0.073
H -0.591 -5.078 0.016
H -4.097 1.393 -0.699
C -1.088 -4.110 -0.185
H -4.111 3.220 -0.708
H -2.361 1.352 -2.468
C 1.018 -2.747 -0.170
H 3.828 -1.087 0.768
O -2.092 -4.073 -0.855
O 0.160 2.282 1.608
C -2.118 2.293 -0.489
C 0.656 1.803 0.476
H 1.056 -3.026 -1.225
H 1.938 2.514 2.644
O 0.919 -0.766 1.274
C -0.406 -2.914 0.410
C -2.491 2.286 -1.942
H -0.308 -3.093 1.482
H 1.758 -3.335 0.370
H -1.874 -1.363 0.919
H -0.131 0.977 -1.307
O 1.752 2.072 0.044
H 2.357 0.284 -0.713
C -3.554 2.310 -0.866
H 0.517 3.427 3.226
C 0.004 -0.577 0.172
H 1.392 3.950 1.756
C -1.120 -1.583 0.167
H -2.319 3.178 -2.523
H -1.614 -1.583 -0.807
H 4.447 -0.726 -0.853
C 1.272 -1.261 -0.070
C 1.071 3.101 2.354
____________

View your tasks in whatever way you like

Vikunja allows you to view tasks in four different views - use whatever works best for you.


The list view is similar to classic to-do list in a lot of ways. It shows you all tasks in a list underneath each other, enriched with all other task attributes Vikunja has to offer.

A task management interface displaying an input field to add new tasks, followed by a list of sample tasks with checkboxes, due dates, assignments, labels, and a "Quick Add Magic" feature.
Calendar view for July 2022 showing three blue task cards scheduled across different dates and a "Create a new task" button at the bottom.

Gantt Chart

The Gantt Chart is perfect to get a timely overview of all tasks currently in-progress in a project. It allows for easy planning of deadlines and due dates.

Kanban board

Vikunja lets you organize and prioritize your tasks in a kanban board. Quickly get an overview of the status of things - especially when collaborating with multiple people on a project.

Each card on a board represents a task in Vikunja. All tasks can be added through the usual ways and will then show up in the kanban board where they can be easily rearranged and reordered.

A Kanban-style task board showing two columns, "Backlog" and "Doing", with various numbered task cards containing descriptions, labels, and status indicators.
A task list interface showing numbered tasks with titles, completion status, and labels in a sortable table format.


With the table view, you can see all task details of all your tasks. And you can even change what task attributes should be visible!

Import your tasks from Todoist, Trello or Microsoft To-Do

Because work does not happen in one tool only.

Other Features


Effortlessly mark tasks with a colorful label to find and group relevant tasks with a click!

Saved Filters

Create a filter with only the tasks you care about. Save it once, use it always.


Know that feeling when you have a dozen things to do but can't decide on what to work next? Vikunja lets you quickly prioritize your tasks, so you'll always know on what to work next.


Assign tasks to other users or yourself so everyone always knows who is responsible for which task.


Attach files to tasks, so you can always have all related files for a task in one place!


Relate different tasks together - even if they're not in the same project! A relation can be multiple things, for example a subtask or blocking task.

Due dates

Remember these tasks with a deadline coming up? Set a due date for a task and see all tasks with upcoming deadlines at once!

Share links

You can share a project with a link so that others can directly see or edit all tasks in a project but don't need to create an account. Share links have all the same rights management as sharing with users or teams.


Vikunja comes with a calDAV-integration which lets you use the tools you already use and love.

We will never look at your tasks.

We will never sell your grocery list or metadata. Because privacy matters.
Don't take our word for it, check it! Vikunja is openly licensed under the AGPLv3.

Get Started

Use the open-source version on your own server

Get Started

Don't have a server or don't want to deal with it?

Meet Vikunja Cloud


4€ / month

40 when billed yearly (-20%)

Your own account, completely managed by us.

  • Unlimited lists
  • Unlimited tasks
  • Unlimited reminders
  • Unlimited share links
  • Unlimited relations
  • Unlimited filters
  • 10GB attachment storage
  • Support an awesome open-source project
  • Email & Community support

Free 14 day trial. Cancel anytime.

5€ / month per user

50 when billed yearly (-20%)

A plan for all users in your organization.

  • Everything in Personal
  • Unlimited Teams
  • 50GB attachment storage
  • Priority Support via Email
  • Centralized Team Billing

Free 14 day trial. Cancel anytime.

Custom Pricing

Your Enterprise-ready instance of Vikunja.

Pasted in at this point: simulation data
/*
Computed electron affinities of radicals (isolated molecules, 298.15 K, from a machine-learned potential, ±0.5 kcal/mol):

radical: anion | electron affinity (kcal/mol)
CP(C)C(=O)C=CC[O]: CP(C)C(=O)C=CC[O-] | 57.8
CP(C)C([O])C=CC=O: CP(C)C([O-])C=CC=O | 60.5
[CH2]S(=O)(=O)C(=O)C=CC(O)[SiH3]: [CH2-]S(=O)(=O)C(=O)C=CC(O)[SiH3] | 62.2
COc1ccc(C([O])C=CC(=O)P(C)C)cc1: COc1ccc(C([O-])C=CC(=O)P(C)C)cc1 | 64.4

* * *

# Geometry, computed (isolated molecules, Å, at the energy minimum)

## C=C[C@@H](S/C=C\C=O)c1ccc(OC)cc1, C13H14O2S

30
C13H14O2S
S -1.7915 -0.8020 -0.9094
C -0.1649 1.3614 0.7624
O 2.5470 3.7295 0.5156
H 0.2329 -1.8873 -0.2106
C 2.4903 1.3689 -0.0663
O -4.9776 -2.2921 -3.5291
C -4.0752 -1.9422 -2.7969
C -0.3830 -1.1056 0.2338
H -3.6038 -0.9515 -2.9244
H -0.9635 -3.0332 3.0673
H -1.2003 1.3717 1.0767
H 3.9942 3.5077 -0.9550
H -3.9649 -3.7570 -1.6034
H -0.0209 -3.4760 1.5401
C 1.7306 0.2010 -0.1278
C 1.9076 2.5372 0.4133
C -3.5367 -2.7712 -1.7221
H -2.2000 -3.0309 -0.1167
H 4.2253 4.7940 0.2486
C 3.8985 3.7707 0.0995
C -2.5542 -2.3661 -0.8957
H -1.4541 -0.8277 2.1357
H 2.1883 -0.7035 -0.5070
C 0.4070 0.1766 0.2855
C -0.8658 -1.5464 1.5772
C -0.6080 -2.7501 2.0876
H 3.5177 1.3492 -0.3940
H 4.5156 3.0997 0.6990
C 0.5726 2.5280 0.8260
H 0.1371 3.4472 1.1901

Rotational constants (GHz): 0.970, 0.189, 0.170

## C=C[C@@H](S/C=C/CC#N)C(F)F, C8H9F2NS

21
C8H9F2NS
H 0.4259 -1.8618 1.5855
H -1.8557 1.0832 -2.0905
C 0.9501 0.7826 1.2086
C 1.7544 1.7996 1.9936
H -1.4274 -0.5869 -4.0066
C -0.2565 -1.1936 2.0946
C -0.1429 0.2558 -1.2043
C -1.5000 -0.9057 -2.9652
F 2.3416 1.1923 3.0525
C -1.1812 0.2380 -2.0398
S 0.2647 1.6574 -0.2427
H 0.5297 -0.5920 -1.1327
C -0.1197 0.1286 2.0178
C -0.6159 -2.0540 -2.7741
N 0.1000 -2.9436 -2.5948
H -1.0544 -1.6409 2.6682
H -2.5283 -1.2362 -2.8108
H 1.6575 0.0388 0.8370
H -0.8120 0.7909 2.5216
F 0.9411 2.7693 2.4862
H 2.5288 2.2781 1.3959

Rotational constants (GHz): 1.532, 0.377, 0.337

## C=C[C@@H](S/C=C\CC#N)[C@@H]1CO1, C9H11NOS

23
C9H11NOS
N -0.2951 2.4754 -4.4159
H -1.0785 -0.1039 -2.7899
C 0.1480 -1.2549 1.0719
H 3.2113 -0.9293 -0.6182
C -0.4180 -0.7542 2.3652
C 2.4936 -1.4234 0.0224
C -0.8479 1.7665 -3.6894
H -1.3710 -1.1840 2.6496
H -2.5726 0.7670 -3.1021
C 1.4614 -0.6378 0.6868
H 2.3050 -2.4692 -0.1861
H 0.2727 -2.3392 1.1270
C -1.5444 0.8816 -2.7535
H -1.6979 2.4791 -1.2256
O 2.6010 -1.0970 1.4147
C -1.2703 0.6805 -0.2660
C -1.5066 1.4217 -1.3524
H -1.2634 1.1388 0.7153
H 1.1230 0.5897 2.9063
C 0.1636 0.1541 3.1474
H 1.4425 0.4335 0.5149
H -0.3038 0.4616 4.0714
S -1.0527 -1.0564 -0.2937

Rotational constants (GHz): 1.287, 0.418, 0.368

* * *

Isomers, calculated (gas phase, 298.15 K)

C9H9NO (±0.5 kcal/mol)

| isomer | relative enthalpy (kcal/mol) |
| --- | --- |
| N[C@@H]1C=C1Oc1ccccc1 | 46.6 |
| OCC1=C[C@@H]1c1ccncc1 | 41.4 |
| NC1=C[C@@H]1Oc1ccccc1 | 37.1 |
| O[C@@H]1[C@@H]2[C@@H](c3ccncc3)[C@H]12 | 35.9 |
| Nc1ccc(C2=C[C@@H]2O)cc1 | 27.6 |
| C#C[C@H]1C=C[C@@H](C(N)=O)C=C1 | 26.5 |
| C1=CC(c2ccco2)C=CN1 | 14.2 |
| NC(=O)[C@@H]1C=CC2=CC=C[C@@H]21 | 0.0 |

C7H11F3O2 (±0.2 kcal/mol)

| isomer | relative enthalpy (kcal/mol) |
| --- | --- |
| C=CC[C@@H](O)[C@H](O)CC(F)(F)F | 0.2 |
| C=CC[C@@H](O)[C@@H](O)CC(F)(F)F | 0.0 |

C9H12N2 (±0.2 kcal/mol)

| isomer | relative enthalpy (kcal/mol) |
| --- | --- |
| C#CCCN(C)/C=C\CC#N | 4.3 |
| C#CCCN(C)/C=C/CC#N | 0.0 |

C8H15NO2 (±0.5 kcal/mol)

| isomer | relative enthalpy (kcal/mol) |
| --- | --- |
| C=C[C@@H](COC)O/C=C/CN | 68.3 |
*/
-- end --

  • Everything in Organization
  • Unlimited attachment storage
  • Your own dedicated instance
  • Team billing
  • Admin interface to manage users
  • Bring your own server (optional)
  • Agreement for contract data processing (GDPR)
  • Priority email support
  • Team training

Vikunja is and always will be Open-Source and freely available.
The hosted version supports the development and ensures Vikunja will be around for some time.

Why is there no free version?

Building and maintaining software costs money and time. There's no way around it. That money has to come from somewhere. Most free products either have limited functionality to nag you to buy a premium version that is actually usable or just sell your data to advertising companies. In those cases, your not the user, you're the product.

We don't do any of this.
We believe you, the user, should be front and center of the software you're using. You're always free to host Vikunja yourself, no strings attached. Keep in mind that also means you will need to take care of all server maintenance, updates and backups yourself. If that's your jam, great! But if you just want to use it, consider buying a subscription to support the ongoing development.

If you're not sure Vikunja is useful to you, just try it risk-free with a 14-day trial. Feel free to reach out if you have any questions.